=====
**(GaN)2 clusters by shape (±0.017 eV), computed**

| shape | neighbours per atom | length × width × height (Å) | energy above the lowest (eV) |
| --- | --- | --- | --- |
| flat sheet | 2.0 | 2.9 × 2.2 × 0.0 | 0.00 |
| flat ring | 2.0 | 2.3 × 1.8 × 0.0 | 3.16 |
| chain | 1.5 | 5.4 × 0.1 × 0.0 | 2.99 |

Lowest (Å):
atom,x,y,z
N,1.466,-0.298,-0.458
N,0.301,-0.342,-0.542
Ga,0.754,-1.981,0.980
Ga,3.391,-0.921,0.302

* * *

**(NaBr)3 clusters by shape (from a machine-learned potential, ±0.017 eV)**

shape: chain, flat sheet, flat ring
neighbours per atom: 1.7, 2.3, 2.0
length × width × height (Å): 13.1 × 0.1 × 0.0, 5.4 × 3.3 × 0.0, 5.2 × 4.9 × 0.0
energy above the lowest (eV): 1.58, 0.04, 0.00

Lowest (Å):
Na 2.374 0.020 0.004
Br 1.402 2.494 0.010
Na -1.222 2.070 0.032
Br -2.872 -0.014 -0.020
Na -1.195 -2.077 -0.052
Br 1.435 -2.466 -0.045

* * *

**(NaI)16 clusters by shape (machine-learned potential, ±0.4 kcal/mol)**

| shape | neighbours per atom | length × width × height (Å) | energy above the lowest of the shapes tried (kcal/mol) |
| --- | --- | --- | --- |
| block of 2 × 4 × 4 atoms | 4.0 | 9.6 × 9.6 × 3.5 | 0.0 |
| hollow cage | 3.0 | 10.4 × 9.6 × 9.6 | 46.0 |
| stack of 4 rings of 8 atoms | 3.5 | 9.4 × 7.8 × 7.8 | 29.8 |

Lowest (Å):
Na 0.311 0.218 0.233
I -0.165 -0.120 3.186
Na 0.198 0.083 6.269
I -0.103 0.010 9.314
I -0.183 3.169 -0.108
Na 0.091 3.045 3.055
I -0.159 3.145 6.175
Na 0.179 3.058 9.243
Na 0.179 6.256 0.085
I -0.145 6.169 3.149
Na 0.104 6.268 6.271
I -0.178 6.145 9.434
I -0.129 9.298 0.003
Na 0.171 9.234 3.052
I -0.192 9.430 6.134
Na 0.287 9.102 9.087
I 3.252 0.013 0.015
Na 2.958 0.087 3.062
I 3.319 -0.100 6.149
Na 2.838 0.236 9.104
Na 2.939 3.058 0.088
I 3.276 3.153 3.151
Na 3.023 3.060 6.275
I 3.300 3.192 9.439
I 3.303 6.142 -0.115
Na 3.040 6.276 3.049
I 3.288 6.182 6.175
Na 2.944 6.279 9.238
Na 2.812 9.093 0.220
I 3.294 9.440 3.171
Na 2.928 9.245 6.256
I 3.227 9.327 9.302
=====

Write out the line before this that has "**(GaN)2 clusters".

**(GaN)2 clusters by shape (±0.017 eV), computed**

Former foreign affairs minister Lloyd Axworthy says Canada needs to toughen its response to the Islamic State group, saying the terrorists “have to be whacked and whacked good.”

Several dozen Canadian special operations troops will embark on a 30-day mission to advise Iraqi forces battling the Islamic State.

“We’ve got some good soldiers over there, the best troops we have, but that’s not going to deal with the issue,” Axworthy told CTV’s Power Play on Monday.

“If you really want to stop them, you’re going to have to give a full-court press.”

The Harper government will review the mission once the 30 days are up to determine whether the mission should be extended.

Royal Canadian Air Force planes are also helping transport both military and humanitarian supplies to Kurdish forces in northern Iraq.

But Axworthy said Canada needs to do more.

“This is an act of war crime, it’s obnoxious and obscene, and these guys have to be whacked and whacked good,” he said.

NDP Leader Tom Mulcair opened the first question period of the new session of Parliament Monday by asking Harper about the mission. of flouting a promise he made in the 2007 Throne Speech that future military deployments must be supported by a majority of Parliamentarians.

"That’s a direct quote from the prime minister. He puts his honour on the table," Mulcair said. "Now he's sending Canadian troops to join the war in Iraq without a vote in the House, without even a debate in this House. Why is the prime minister breaking his own solemn promise to Canadians?"

A majority government that "has the confidence of the House of Commons" has the right to advise the governor-general on military operations, Harper replied.

"That said, wherever there has been a deployment of a combat nature, the government has put this to Parliament for a further confidence vote," he went on. "That is not the case with the present mission to Iraq."

Both the Liberals and the NDP have called for a debate in the House on the deployment of troops to Iraq.

The back-and-forth in question period followed comments the prime minister made earlier Monday in a campaign-style speech in which he countered arguments that there are "root causes" for terrorism that must be addressed.

"Canadians are rightly sickened by (Islamic State’s) savage slaughter of anyone who doesn't share their twisted view of the world. We know their ideology is not the result of 'social exclusion' or other so-called 'root causes,"' Harper said, seeming to reference an interview in which Liberal Leader Justin Trudeau referred to root causes of terrorism.

"It is evil, vile, and must be unambiguously opposed."

Before Harper’s speech, Foreign Affairs Minister John Baird held a teleconference with reporters to discuss developments at a conference in Paris devoted to the international response to the threat posed by Islamic State.

French President Francois Hollande and Iraqi President Fouad Massoum co-hosted the meeting.

Baird and other foreign ministers have been critical of former Iraqi Prime Minister Nouri al Maliki for alienating Iraq's Sunni minority population, which some observers have identified as one of the root causes of the growth of Islamic State.

Baird told reporters Monday that the new Iraqi Prime Minister, Haider al-Abadi, who took office just last week, appears ready to form a more inclusive government.

"I was pleased to hear the comments by the president and the new minister of foreign affairs. I was also struck by the spirit in the room, particularly from the Sunni Arab neighbours of Iraq who are hugely encouraged by what they're seeing coming out of Baghdad,” Baird said.

Baird also denounced the recent killing of British aid worker David Haines who, like American journalists James Foley and Steven Sotloff, were likely beheaded by western fighters who travelled to the Middle East to fight with Islamic State.

"I think that there are people fighting from some 50 countries, likely from virtually every country from around the table this morning. Obviously we all want to do more," Baird said.

"For all of us, including my British counterpart, the fact that a development worker from the United Kingdom was most probably beheaded by another citizen of the United Kingdom was probably the most horrific thing we've learned in this battle."

Baird also called on the international community to join together in a united response to the Islamic State threat.

"We must not surrender this moment."

With files from The Canadian Press